Ed Kemmick/Last Best News
Ron May does some sorting in preparation for Central Christian Church’s fall book sale.
[numbers from a calculation, not part of this text]
____________
Electron affinities of radicals (calculated, isolated molecules, 298.15 K, machine-learned potential, ±2 kJ/mol)

radical: anion; electron affinity (kJ/mol)
- CC1CCCC(C[NH])N1: CC1CCCC(C[NH-])N1; 92
- CC1CCCC(CN)[N]1: CC1CCCC(CN)[N-]1; 113
- CS(=O)(=O)c1ccccc1NC1CC[N]CC1: CS(=O)(=O)c1ccccc1NC1CC[N-]CC1; 122
- CS(=O)(=O)[CH]OCOCCc1ccccc1: CS(=O)(=O)[CH-]OCOCCc1ccccc1; 188
- [CH2]S(=O)(=O)c1ccccc1NC1CCNCC1: [CH2-]S(=O)(=O)c1ccccc1NC1CCNCC1; 233
- C#C[CH]C(=O)c1cccc(C#C)c1: C#C[CH-]C(=O)c1cccc(C#C)c1; 235
- [CH2]S(=O)(=O)COCOCCc1ccccc1: [CH2-]S(=O)(=O)COCOCCc1ccccc1; 239
- CS(=O)(=O)c1ccccc1[N]C1CCNCC1: CS(=O)(=O)c1ccccc1[N-]C1CCNCC1; 247
- COCNS(=O)(=O)[CH]C(F)(F)F: COCNS(=O)(=O)[CH-]C(F)(F)F; 297
- [C]#CCC(=O)c1cccc(C#C)c1: [C-]#CCC(=O)c1cccc(C#C)c1; 328
- [C]#Cc1cccc(C(=O)CC#C)c1: [C-]#Cc1cccc(C(=O)CC#C)c1; 337
- COC[N]S(=O)(=O)CC(F)(F)F: COC[N-]S(=O)(=O)CC(F)(F)F; 355
- C#CCC=COP([O])(=O)O: C#CCC=COP(=O)([O-])O; 459
____________
The text goes on here.
The best things in life, I’m convinced, are completely unplanned. If they are meant to happen, they will, and if they are good they will continue and get better.
So it has been with the twice-annual used-book sales at Central Christian Church, at 1221 16th St. W.

Ed Kemmick
The sale began modestly enough about 11 years ago, when volunteers put a couple of thousand books out on maybe a dozen tables. This Tuesday, when the fall sale opens at 5 p.m., there will be more than 60,000 books on more than 80 tables, spilling out of the church’s Fellowship Hall into four adjoining rooms and two long hallways.
Ron May, who coordinates the sale for Central Christian, did a little research this year and he thinks they’ve got bragging rights.
“We’re very confident that we’re the largest in the state,” he said. “And we can’t find anything larger in Idaho, Wyoming or the Dakotas.”
The Friends of the Billings Public Library used to have a bigger sale, but since the new library opened and the Friends lost the vacant third floor of the old (and now demolished) library, its sale, good as it is, is considerably smaller than Central Christian’s. (The next Friends’ sale is scheduled for Oct. 12-14, in the library’s Royal Johnson Community Room.)
Next comes numbers from a calculation. The text continues afterwards.
<<<
# Interaction energies of O and S=C=S, O···S (computed, isolated molecules, molecules kept rigid in the shapes that they have in contact, zero with the same shapes far apart, from a machine-learned potential, ±0.1 kcal/mol)

distance (Å): energy (kcal/mol)
2.74: -0.5
2.94: -1.4
3.14: -1.6
3.34: -1.5
3.54: -1.3
3.84: -1.0
4.14: -0.7
4.64: -0.5
5.14: -0.3
6.14: -0.1
7.14: -0.1
9.14: 0.0


Computed positions (bohr), relaxed molecules. Atoms in no particular order

atom,x (bohr),y (bohr),z (bohr)
C1,-5.866,2.050,-3.065
H2,-7.102,0.477,-8.994
H3,8.387,-5.928,4.753
H4,-7.745,2.724,-2.615
C5,-2.777,0.749,-6.088
H6,-6.560,3.746,-8.753
C7,-5.218,1.607,-5.576
C8,-0.636,-0.637,2.733
H9,3.328,1.787,-1.651
O10,8.088,-4.129,4.719
C11,-1.700,0.801,-1.641
H12,-4.682,2.053,0.806
H13,6.382,1.042,1.774
C14,4.413,0.566,2.049
H15,-2.233,0.367,-8.024
O16,5.343,-5.306,7.722
C17,5.497,-0.929,6.453
H18,-2.594,-1.152,3.003
C19,3.628,-0.430,4.355
C20,1.085,-1.032,4.674
C21,0.138,0.373,0.420
H22,0.820,-0.353,-4.607
C23,6.259,-3.672,6.434
H24,-8.970,2.330,-6.947
C25,-4.140,1.656,-1.126
C26,-7.069,2.061,-7.679
H27,4.653,-0.535,8.284
C28,2.691,0.967,0.109
C29,-1.045,0.355,-4.161
H30,7.171,0.238,6.202
H31,0.454,-1.842,6.444

Bonds of each atom but hydrogen, with their lengths:
C1: H4 2.046, C7 2.631, C25 2.626
C5: C7 2.638, H15 2.047, C29 2.621
C7: C1 2.631, C5 2.638, C26 2.838
C8: H18 2.043, C20 2.624, C21 2.640
O10: H3 1.824, C23 2.549
C11: C21 2.794, C25 2.636, C29 2.642
C14: H13 2.044, C19 2.632, C28 2.625
O16: C23 2.273
C17: C19 2.854, C23 2.847, H27 2.054, H30 2.056
C19: C14 2.632, C17 2.854, C20 2.633
C20: C8 2.624, C19 2.633, H31 2.046
C21: C8 2.640, C11 2.794, C28 2.640
C23: O10 2.549, O16 2.273, C17 2.847
C25: C1 2.626, C11 2.636, H12 2.045
C26: H2 2.059, H6 2.062, C7 2.838, H24 2.055
C28: H9 2.043, C14 2.625, C21 2.640
C29: C5 2.621, C11 2.642, H22 2.044

Double bond: O16=C23
Aromatic bonds: C1:C7, C1:C25, C5:C7, C5:C29, C8:C20, C8:C21, C11:C25, C11:C29, C14:C19, C14:C28, C19:C20, C21:C28

SMILES: Cc1ccc(-c2ccc(CC(=O)O)cc2)cc1

Atoms in the order of the SMILES: C26, C7, C5, C29, C11, C21, C28, C14, C19, C17, C23, O16, O10, C20, C8, C25, C1

---

atom,x (bohr),y (bohr),z (bohr)
C1,5.585,3.485,1.287
C2,5.125,0.916,0.918
O3,-2.585,-6.727,-1.838
C4,-6.645,-4.300,0.554
F5,8.359,6.771,2.441
O6,-4.294,-6.293,-5.539
C7,1.185,4.356,0.633
C8,-2.776,-1.389,-0.144
H9,-5.407,-5.505,1.638
H10,3.976,7.198,1.414
C11,2.701,0.079,0.417
H12,2.380,-1.911,0.102
H13,-3.246,2.503,-0.629
H14,-6.657,-0.408,-0.963
N15,-4.208,-5.904,-3.265
C16,-1.921,0.992,-0.213
H17,6.671,-0.418,1.017
H18,-8.582,-4.184,1.178
H19,-1.526,-2.939,0.308
F20,9.317,2.998,3.642
C21,-6.199,-4.293,-2.224
C22,3.619,5.210,1.135
H23,-7.717,-4.095,-3.563
C24,8.240,4.337,1.782
H25,-0.349,5.701,0.520
C26,-5.440,-2.020,-0.635
F27,9.710,4.045,-0.261
C28,0.683,1.790,0.283

Bonds of each atom but hydrogen, with their lengths:
C1: C2 2.636, C22 2.620, C24 2.832
C2: C1 2.636, C11 2.613, H17 2.044
O3: N15 2.313
C4: H9 2.040, H18 2.038, C21 2.814, C26 2.840
F5: C24 2.524
O6: N15 2.309
C7: C22 2.628, H25 2.043, C28 2.638
C8: C16 2.531, H19 2.042, C26 2.781
C11: C2 2.613, H12 2.040, C28 2.649
N15: O3 2.313, O6 2.309, C21 2.765
C16: C8 2.531, H13 2.052, C28 2.768
F20: C24 2.532
C21: C4 2.814, N15 2.765, H23 2.034, C26 2.875
C22: C1 2.620, C7 2.628, H10 2.039
C24: C1 2.832, F5 2.524, F20 2.532, F27 2.534
C26: C4 2.840, C8 2.781, H14 2.046, C21 2.875
F27: C24 2.534
C28: C7 2.638, C11 2.649, C16 2.768
>>>
May said the fall sale is being advertised as having “over 60,000 titles,” but he knows the total is well over that number. Though it’s an inexact science, after all these years he’s pretty good at estimating how many books are in each box in storage at the church, and as of Aug. 1, May said, he counted 62,000 books.
Since then, the donations of books have continued pouring in, especially after the church sent out postcards reminding fans of the sale a few weeks ago. Just two weeks ago, he said, one donor gave the church two pickup loads of books, and last week another donor filled one and a half pickups. Hardly a day goes by when somebody doesn’t drop off books at the church.
For more than a few volunteers, May said, the spring and fall book sales have them coming in to do at least a few hours of work almost every day all year long. May said he read once about the man whose job was to paint the Golden Gate Bridge. By the time he got to one end of it, it was time to starting painting the other end again, and he put in a lifetime at the job.“Well, this is our bridge,” May said. “But that’s fine. It’s a labor of love.”
Volunteers examine every book that comes in. Price stickers are carefully removed and books that need it are gently cleaned, then categorized for proper placement during the sale. There are sections of books on art, politics, history, religion, romance, science-fiction, travel, self-help and many more.
Notably, since the sales began 11 years ago, prices have not been raised. Paperbacks are 50 cents and hardcover books are $1, as are puzzles, CDs, DVDs and vinyl records. A small number of books are specially priced at each sale, but they are few and the special prices rarely exceed $8 or $10, May said.
May and company know how to keep people coming back, too, by bringing out new books for each day of the five-day sale.
“Every day we bring out literally thousands of books that were not out the previous day,” he said.
May is assisted by some regular helpers — he singled out Ed Riesinger, Doug Garner, Janine Foster and Jeff Anderson — but he also said that “most everyone in the congregation helps in one way or another.”
Proceeds help support the church’s community services, children’s programs and outreach efforts, including Disciple Women. They also help keep the church running by paying bills for light, heat and other essentials. May was hesitant to say just how much the sales bring in.
Next comes numbers from a calculation. The piece continues afterwards.
/*
# Proton affinity by substituent (calculated, gas phase, 298.15 K, machine-learned potential, ±0.02 eV)

substituent	molecule	product	proton affinity (eV)
methoxy	COc1ncccc1NC(C)=O	COc1[nH+]cccc1NC(C)=O	9.555
4-chlorophenyl	CC(=O)Nc1cccnc1-c1ccc(Cl)cc1	CC(=O)Nc1ccc[nH+]c1-c1ccc(Cl)cc1	9.890
methoxycarbonyl	COC(=O)c1ncccc1NC(C)=O	COC(=O)c1[nH+]cccc1NC(C)=O	9.812
trifluoromethyl	CC(=O)Nc1cccnc1C(F)(F)F	CC(=O)Nc1ccc[nH+]c1C(F)(F)F	9.372
acetoxy	CC(=O)Nc1cccnc1OC(C)=O	CC(=O)Nc1ccc[nH+]c1OC(C)=O	9.776
hydroxymethyl	CC(=O)Nc1cccnc1CO	CC(=O)Nc1ccc[nH+]c1CO	9.907
fluoro	CC(=O)Nc1cccnc1F	CC(=O)Nc1ccc[nH+]c1F	9.241
hydroxy	CC(=O)Nc1cccnc1O	CC(=O)Nc1ccc[nH+]c1O	9.852
amino	CC(=O)Nc1cccnc1N	CC(=O)Nc1ccc[nH+]c1N	9.930
methylsulfonyl	CC(=O)Nc1cccnc1S(C)(=O)=O	CC(=O)Nc1ccc[nH+]c1S(C)(=O)=O	9.440
dimethylphosphoryl	CC(=O)Nc1cccnc1P(C)(C)=O	CC(=O)Nc1ccc[nH+]c1P(C)(C)=O	9.532
ethynyl	C#Cc1ncccc1NC(C)=O	C#Cc1[nH+]cccc1NC(C)=O	9.728
nitroamino	CC(=O)Nc1cccnc1N[N+](=O)[O-]	CC(=O)Nc1ccc[nH+]c1N[N+](=O)[O-]	9.544
sulfooxy	CC(=O)Nc1cccnc1OS(=O)(=O)O	CC(=O)Nc1ccc[nH+]c1OS(=O)(=O)O	9.293
H	3-acetamidopyridine, CC(=O)Nc1cccnc1	CC(=O)Nc1ccc[nH+]c1	9.845
hydroperoxy	CC(=O)Nc1cccnc1OO	CC(=O)Nc1ccc[nH+]c1OO	9.428
mercapto	CC(=O)Nc1cccnc1S	CC(=O)Nc1ccc[nH+]c1S	9.635
nitrooxy	CC(=O)Nc1cccnc1O[N+](=O)[O-]	CC(=O)Nc1ccc[nH+]c1O[N+](=O)[O-]	9.373
cyano	CC(=O)Nc1cccnc1C#N	CC(=O)Nc1ccc[nH+]c1C#N	9.183


Conformers of C=CO[C@H](/C=C/[SiH3])CC(=O)O (calculated, isolated molecules, atoms numbered as in the SMILES, hydrogens last, ±0.4 kJ/mol):

conformer,shape,ΔE (kJ/mol)
1,C1-C2-O3-C4 8°; C2-O3-C4-C5 -82°; O3-C4-C5-C6 -5°; O3-C4-C8-C9 -69°; C4-C8-C9-O10 -32°,0.0
2,C1-C2-O3-C4 6°; C2-O3-C4-C5 -81°; O3-C4-C5-C6 -6°; O3-C4-C8-C9 -169°; C4-C8-C9-O10 9°,0.1
3,C1-C2-O3-C4 0°; C2-O3-C4-C5 -75°; O3-C4-C5-C6 139°; O3-C4-C8-C9 -179°; C4-C8-C9-O10 -127°,3.8
4,C1-C2-O3-C4 1°; C2-O3-C4-C5 -160°; O3-C4-C5-C6 133°; O3-C4-C8-C9 -176°; C4-C8-C9-O10 -124°,5.6
5,C1-C2-O3-C4 2°; C2-O3-C4-C5 -81°; O3-C4-C5-C6 -130°; O3-C4-C8-C9 -66°; C4-C8-C9-O10 -31°,6.7
*/
“How much do we make? Lots. Lots and lots.”
When it’s time to cull books, the extras go to nursing homes, libraries, the women’s prison and other places that are always looking for books.
May doesn’t know how many people come to the sales, but he said the Fellowship Hall always seems to be full (an assessment I can vouch for), and he knows exactly how many people were standing in line when the spring sale opened on a Tuesday night: 161.
“I hear about the death of the book,” May said. “I haven’t seen that by any means.”
The fall sale opens this Tuesday from 5 to 8 p.m. and continues on Wednesday, Thursday and Friday from 9 a.m. to 6 p.m., and then on Saturday from 9 a.m. to 4 p.m. If you have books to donate, call 252-1828. They will pick up.